[Material]
+++
Distorted molecules: calculated positions (Å), displacements from the relaxed shape (Å), forces (eV/Å, ±0.009) and work on the way back, half of force times distance (eV); atoms in the order of the SMILES, hydrogens last

N#CC[C@@H](CN)c1ccc([N+](=O)[O-])cc1:

atom x y z dx dy dz Fx Fy Fz work
N1 -0.31 1.97 4.42 0.00 -0.02 -0.02 0.20 2.86 3.25 0.06
C2 -0.40 1.24 3.57 -0.04 0.01 0.00 0.11 -2.45 -2.77 0.01
C3 -0.40 0.32 2.46 0.01 0.01 0.02 -0.69 0.28 -1.15 0.01
C4 -0.06 1.08 1.10 0.01 0.04 -0.03 1.01 -3.62 1.68 0.09
C5 1.40 1.52 1.14 0.01 0.01 0.01 -0.21 -0.32 -1.82 0.01
N6 2.30 0.39 1.20 0.00 0.02 -0.02 1.86 -0.01 0.71 0.01
C7 -0.37 0.16 -0.07 -0.01 -0.02 0.01 -0.28 2.65 -0.54 0.03
C8 -0.90 0.79 -1.21 -0.01 0.01 0.02 0.14 -0.77 0.22 0.00
C9 -1.15 0.05 -2.35 -0.01 0.00 0.03 -0.70 0.71 -1.85 0.02
C10 -0.84 -1.29 -2.38 0.00 0.02 -0.01 0.59 -0.89 1.20 0.01
N11 -1.09 -2.07 -3.59 0.00 0.03 -0.01 0.48 -2.34 1.20 0.04
O12 -0.82 -3.29 -3.55 -0.02 -0.01 0.00 0.03 1.11 0.26 0.01
O13 -1.57 -1.54 -4.54 0.00 -0.02 0.00 -0.64 1.25 -1.40 0.01
C14 -0.31 -1.94 -1.24 0.00 0.00 0.02 -0.50 0.82 -1.47 0.01
C15 -0.07 -1.17 -0.11 0.01 0.02 0.00 0.10 -1.08 0.30 0.01
H16 -1.41 -0.14 2.42 -0.01 -0.01 0.03 0.44 0.12 -0.22 0.01
H17 0.33 -0.46 2.65 0.01 0.02 0.03 0.17 -0.10 -0.01 0.00
H18 -0.65 1.92 1.08 0.05 -0.01 0.02 -1.48 1.93 -0.34 0.05
H19 1.55 2.12 1.99 0.01 -0.02 -0.01 0.15 0.86 1.07 0.01
H20 1.58 2.12 0.24 0.03 -0.01 0.00 -0.05 0.20 0.24 0.00
H21 2.42 -0.03 0.28 -0.02 0.02 -0.04 0.07 0.11 0.19 0.00
H22 3.25 0.72 1.53 0.04 0.04 -0.02 -1.58 -0.67 -0.67 0.04
H23 -1.12 1.84 -1.21 0.01 0.00 0.00 -0.07 0.36 0.14 0.00
H24 -1.57 0.50 -3.30 -0.02 0.00 -0.04 0.56 -0.41 1.33 0.03
H25 -0.10 -2.98 -1.30 -0.01 0.01 -0.01 0.13 -0.40 0.12 0.00
H26 0.35 -1.65 0.75 0.01 0.02 -0.01 0.18 -0.20 0.32 0.00

Sum of the work: 0.51 eV. Energy above the relaxed shape: 0.51 eV

O=[N+]([O-])c1ccc(-c2cc(F)n[nH]2)cc1:

atom x y z dx dy dz Fx Fy Fz work
O1 2.10 -1.18 -3.88 -0.09 0.05 0.03 -0.92 -9.43 -5.95 0.28
N2 2.23 -0.26 -3.28 0.02 -0.07 -0.01 1.83 11.11 4.30 0.39
O3 3.01 0.73 -3.62 0.14 -0.06 -0.06 -1.56 -1.80 1.33 0.10
C4 1.36 -0.09 -2.09 -0.02 0.04 -0.03 -0.48 -2.58 0.53 0.05
C5 0.58 -1.23 -1.70 -0.06 0.01 0.00 1.91 -0.29 -0.37 0.06
C6 -0.04 -1.21 -0.46 0.10 -0.04 0.09 -2.39 -1.70 -1.93 0.17
C7 -0.19 -0.03 0.24 -0.02 -0.03 0.02 2.50 3.35 2.48 0.05
C8 -0.91 0.06 1.50 0.08 -0.01 0.07 -1.27 -4.69 -5.66 0.23
C9 -0.80 0.67 2.65 0.03 -0.12 0.05 5.18 5.04 2.11 0.17
C10 -1.86 0.37 3.39 0.08 -0.06 0.03 -6.47 -1.72 0.56 0.20
F11 -2.37 0.85 4.62 -0.15 0.00 0.04 1.62 -1.09 -2.96 0.18
N12 -2.69 -0.35 2.58 0.06 0.07 -0.18 -2.75 -1.04 4.48 0.52
N13 -2.08 -0.76 1.50 0.06 -0.12 -0.08 3.15 4.04 2.66 0.25
C14 0.60 1.13 -0.03 0.00 0.03 0.14 1.09 -7.90 -7.48 0.64
C15 1.43 0.96 -1.29 0.05 -0.08 0.02 -1.79 3.40 2.54 0.16
H16 0.76 -2.15 -2.28 0.08 -0.02 0.02 -0.67 0.71 0.52 0.03
H17 -0.73 -2.11 -0.27 -0.03 -0.07 -0.03 1.45 1.39 0.25 0.07
H18 -0.05 1.47 2.91 -0.04 0.03 0.04 -0.65 -1.43 -0.40 0.02
H19 -2.61 -1.12 0.75 0.00 0.07 -0.14 -0.48 -0.22 -0.79 -0.05
H20 0.78 1.97 0.41 0.21 -0.03 -0.01 0.17 4.91 3.31 0.07
H21 1.91 1.84 -1.71 -0.07 -0.04 -0.08 0.53 -0.07 0.46 0.04

Sum of the work: 3.64 eV. Energy above the relaxed shape: 3.74 eV
+++

[Request]
Copy the lines above from the one with "H20 0.78" on.

[Reply]
H20 0.78 1.97 0.41 0.21 -0.03 -0.01 0.17 4.91 3.31 0.07
H21 1.91 1.84 -1.71 -0.07 -0.04 -0.08 0.53 -0.07 0.46 0.04

Sum of the work: 3.64 eV. Energy above the relaxed shape: 3.74 eV

1. Component 1: Livestock waste management
Sub-component 1.1. Comprehensive management of animal waste and carbon market development
- Status of training of key extension workers / farmers and other stakeholders on comprehensive management of animal waste:
+ There have been 4 training courses on technology using cattle wastes for raising earthworm for organic fertilizer production in 4 districts (My Tu, My Xuyen, Chau Thanh, Thanh Tri). Through the evaluation questionnaire, there were 103 households, of which 37 women accounted for 35.9% and 46 ethnic minorities accounted for 44.7%.
+ 7 training courses for composting organic fertilizer for agricultural production were organized in 6 districts (My Tu, My Xuyen, Chau Thanh, Soc Trang, Cu Lao Dung, Long Phu, the qualification was satisfactory through the evaluation of the training course, there were 186 participating households, of which 60 women accounted for 32.3% and 77 ethnic minorities accounted for 41.4%).
- The training of farmers on the safe operation of biogas plants and the environment in animal husbandry.
+ Seven training courses have been organized to guide the operation of biogas plants, ensuring environment in animal husbandry, in four districts (Ke Sach, Cu Lao Dung, My Tu and Soc Trang). There are 184 participating households, of which 49 are female, 26.6% female and 62 ethnic minorities account for 33.7%.
Sub-component 1.2. Support the development of biogas works
- Construction of small-scale biogas plants in the first and second quarters: 511 projects (of which 120 are ethnic minorities, accounting for 23.48% and 150 females, accounting for 29.35%), compared with 1.500 for the year 2016. Works, reaching 34.07% of the annual plan (attached appendix).
- Medium and large biogas plants: 02 households registered for large-scale biogas plants, 04 households registered for medium biogas plants.
2. Component 2. (Activities coordinated with the Bank of Agriculture and the Cooperative Bank for the implementation of credit loans)
- The PMU has instructed the localities to coordinate with the financial institutions to implement.
- Branches of Agriculture and Rural Development Bank in districts have implemented credit packages to people.
- The cooperative bank has the policy of the Bank of Cooperatives.
3. Component 3. Transfer of low-carbon agricultural production technology
Sub-component 3.1. Promoting low carbon agricultural applications
Continue sending staff of Animal Husbandry and Veterinary Medicine, Agricultural Extension to attend the training course on low-carbon agricultural production technology organized by the LCASP Central Project Management Unit.
Sub-component 3.2. Building low carbon agriculture models
The PMU has registered 05 low carbon agricultural production models submitted to the CPMU, which has been approved by ADB and is working with the consultant to elaborate the detailed model of the model (attached appendix).
Communication activities of the project: printed leaflets: 10,000 sheets, posters: 3,500 sheets, poster: 3,500 sheets.
4. Component 4: Project Management Expenditure
- Salary and allowances for the PPMUs: 213,784,770 VND
- Operational costs for PPMUs: 64,362,611 VND
5. Disbursement results
A) Total disbursement value of ADB in quarter II: VND 598,123 million.
Cumulative ADB disbursement from the beginning of the project to the reporting period: VND6,771,599 million - reaching 21.48% compared with the overall project plan.
B) Total disbursement value of reciprocal capital in the second quarter: VND 213,784 million.
Accumulated disbursement of counterpart fund of the project to the reporting date: VND1,272,949 million. 37% compared with the overall project plan.
1. Component 1: Livestock waste management.
Sub-component 1.1. Comprehensive management of animal waste and carbon market development.
- Coordinate with the media to carry out propaganda activities on LCASP projects in districts, towns and cities.
- Continue to implement the contract with Radio and Television Station of Soc Trang to broadcast information on the activities of the project.
- Continuing to organize training on guiding biogas plant operation and safe livestock waste management for households who have applied for registration of the project. By the end of 2016, strive to train 29 more classes with 870 trainees.
Sub-component 1.2. Support the development of biogas works
- Inform the district technicians of the list of households who apply for Technical Assistance for the construction of biogas plants for consultants to select and supervise construction techniques and operation guidelines.
- Make plans to inspect and supervise the operation of biogas works to ensure environmental conditions in districts, towns and cities.
- Continue to provide direct financial support to livestock farmers who have completed construction of biogas plants as regulated.
2. Component 2. Activities coordinated with the Bank of Agriculture and the Cooperative Bank in the implementation of credit loans
Coordinate with the Bank to propagate to people who have needs to build biogas works with access to credit. (Seminars, training on the benefits of biogas plant construction, guide people to borrow procedures ...)
3. Component 3. Transfer of low-carbon agricultural production technology
Sub-component 3.1. Promoting low carbon agriculture:
Prepare a plan for a local study tour to exchange experiences on biogas technology, animal waste management and low-carbon agriculture.
Sub-component 3.2. Building low carbon agriculture models
Expected to implement five models demonstrating low-carbon agricultural production technology after being considered and agreed by the Central PMU; The Department of Agriculture and Rural Development agrees to issue a decision approving the content and detailed cost estimates for implementation.
Document distribution, technology transfer low-carbon agricultural production for farmers.
1. Advantages:
- Provincial People's Committee and Department of Agriculture and Rural Development are interested in creating favorable conditions for the project to operate and soon approve the project master plan, annual work plan as well as additional adjustment plan of the project.
- The Central Project Management Board organized professional training courses to improve the capacity of technicians and PPMU staff.
- The project management board has been strengthened and the contingent of technicians has more and more experienced step by step implementing well the plan and organizing the implementation.
- Local authorities are enthusiastic in supporting and facilitating KTV's activities well.
- The provincial project took advantage of the coordination and connection of loans from the social policy bank of some localities to support clean water environment for construction / installation of biogas plants in Thanh Tri district and My Tu district. Tran De ...
2. Difficulties:
- The province has more than 30% of the Khmer ethnic majority, which is poor, so the financial capacity is limited, not involved in construction / installation of biogas plants.
- The prices of livestock products are insecure; most rural people lack capital for production. Therefore, the treatment of the environment they consider is not urgent. Therefore, there is not much attention to environmental treatment.
- The farmer really needs but due to lack of capital investment in construction of biogas works.
- The support of the project accounts for a small proportion of the investment capital of the people.
- Financial institutions are slow to deploy credit packages for biogas value chains or have deployed but forcing borrowers to mortgage their assets so it is difficult to access.
- Information on Decision 50 / QD-TT of the Prime Minister on support policies for livestock development, including supporting the construction of biogas works; Accordingly, the State will support farmers to build biogas technology not more than 5 million VND / 1 CT so people are waiting for the biogas program despite the application; Slow down the progress of the project.
3. Recommendations:
- The Department of Agriculture and Rural Development, People's Committee of district, town, city, Department of Natural Resources and Environment are requested to direct the criteria of animal waste treatment in the condition of appraisal of livestock development programs and projects. .
- The Central Project Management Board is urgently promoting the implementation of component 2 so that people do not have enough capital but need to approach and deploy the construction of medium and large scale biogas plants.
Appendix 1: Summary table of results of training courses on comprehensive management of animal waste in the second quarter of 2016.
Nội dung |
Số lượng (cuộc/lớp) |
Số ngày (cuộc/lớp) |
Số người tham gia |
T. Số |
Nữ |
SL |
% |
SL |
% |
HP1. Hoạt động 1.1: Tập huấn đào tạo cán bộ khuyến nông/nông dân chủ chốt: Công nghệ sử dụng chất thải chăn nuôi bò để nuôi trùn quế sản xuất phân hữu cơ và làm thức ăn chăn nuôi |
4 |
2 |
103 |
37 |
35,9% |
46 |
44,7% |
HP1. Hoạt động 1.2: Tập huấn đào tạo cán bộ khuyến nông/nông dân chủ chốt: Công nghệ chế biến ủ phân compost làm phân bón hữu cơ phục vụ sản xuất nông nghiệp |
7 |
2 |
186 |
60 |
32,3% |
77 |
41,4% |
HP1. Hoạt động 2: Tập huấn vận hành công trình khí sinh học, đảm bảo môi trường trong chăn nuôi. |
7 |
1 |
184 |
49 |
26,6% |
62 |
33,7% |
HP1. Hoạt động 8: Tập huấn thợ xây/lắp đặt, kỹ thuật viên |
HP3. Hoạt động 6: Hội thảo xác định nhu cầu xây dựng, lựa chọn mô hình trình diễn và giới thiệu công nghệ đã được nghiên cứu thành công cho nông dân và cán bộ tỉnh. |
Tổng số |
18 |
473 |
146 |
30,9% |
185 |
39,1% |
Phụ lục 2: Kết quả xây dựng/lắp đặt công trình khí sinh học trong 6 tháng đầu năm 2016
Tỉnh/huyện/xã |
Kế hoạch năm 2016 |
Hoạt động 6 tháng đầu năm 2016 |
Số hộ nông dân đã đăng ký xây/lắp CTKSH |
Số CTKSH đã nghiệm thu |
Tổng số |
Đã nhận hỗ trợ |
Tỉnh Sóc Trăng |
1.500 |
511 |
341 |
90 |
1 |
Châu thành |
100 |
38 |
35 |
0 |
2 |
TP.Sóc Trăng |
30 |
15 |
12 |
2 |
3 |
Long Phú |
130 |
21 |
16 |
8 |
4 |
Mỹ Tú |
220 |
54 |
15 |
0 |
5 |
Mỹ xuyên |
130 |
23 |
16 |
0 |
6 |
Ngã năm |
180 |
45 |
28 |
9 |
7 |
Thạnh Trị |
250 |
181 |
117 |
54 |
8 |
Vĩnh châu |
70 |
5 |
5 |
1 |
9 |
Cù lao dung |
80 |
13 |
8 |
6 |
10 |
Kế sách |
180 |
72 |
51 |
0 |
11 |
Trần đề |
130 |
44 |
38 |
10 |